Crime, Law and Justice

Mpls. police, mayor say they'll focus on juvenile offenders to curb robberies, carjacking

+++
Crystal structures of MgVOF2 (computed, ±3 kJ/mol)

A) Cm, 58.2 Å³ per formula unit, relative energy 26.9 kJ/mol; a = 9.887 Å, b = 4.035 Å, c = 3.061 Å, β = 107.5 °
   Mg (0.324, 0.000, 0.328): 2 O at 1.96 Å, 4 F at 2.02–2.20 Å
   V (0.999, 0.000, 0.997): 2 O at 2.06 Å, 4 F at 2.16 Å
   O (0.453, 0.000, 0.953): 2 Mg at 1.96 Å, 2 V at 2.06 Å
   F (0.338, 0.500, 0.340): 2 Mg at 2.02 Å, 2 V at 2.16 Å
   F (0.161, 0.000, 0.654): 2 Mg at 2.14–2.20 Å, 2 V at 2.16 Å
B) Amm2, 64.3 Å³ per formula unit, relative energy 0.0 kJ/mol; a = 3.386 Å, b = 4.070 Å, c = 9.329 Å
   Mg (0.000, 0.500, 0.863): 3 F at 1.91–2.04 Å, 2 O at 1.94 Å
   V (0.500, 0.500, 0.520): 2 O at 2.10 Å, 4 F at 2.12–2.16 Å
   O (0.500, 0.500, 0.964): 2 Mg at 1.94 Å, 2 V at 2.10 Å
   F (0.000, 0.500, 0.658): 1 Mg at 1.91 Å, 2 V at 2.12 Å
   F (0.000, 0.000, 0.876): 2 Mg at 2.04 Å, 2 V at 2.16 Å

* * *

Average Li voltages between lowest structures, 0 K (±0.13 V)

| composition without Li | step | Li per unit of it | voltage against Li metal (V) |
| --- | --- | --- | --- |
| VOF2 | VOF2 to LiVOF2 | 0 to 1 | 3.31 |
| VOF3 | VOF3 to LiVOF3 | 0 to 1 | 4.43 |

* * *

Relaxed crystal structure (±0.03 eV per atom)

### VF5
Space group Cc (No. 9), 24 atoms in the conventional cell
Cell: a = 7.438 Å, b = 6.020 Å, c = 7.694 Å, β = 105.44 °
V ×4 at 0.7086 0.2537 0.9572; neighbours 5 F at 1.69–1.73 Å
F ×4 at 0.2971 0.4865 0.9861; neighbours 1 V at 1.73 Å
F ×4 at 0.6218 0.1995 0.1397; neighbours 1 V at 1.73 Å
F ×4 at 0.4004 0.1820 0.3806; neighbours 1 V at 1.73 Å
F ×4 at 0.0259 0.2625 0.2719; neighbours 1 V at 1.69 Å
F ×4 at 0.2118 0.9705 0.5201; neighbours 1 V at 1.73 Å
Volume 83.0 Å³ per formula unit, formation energy -15.39 eV per formula unit

* * *

Crystal structures of LiV2OF7 (±1.7 kcal/mol)

1) Cm, 125.6 Å³ per formula unit, energy above the lowest 0.0 kcal/mol; a = 9.201 Å, b = 5.915 Å, c = 6.354 Å, β = 133.4 °
   Li: 5 F at 1.98–2.21 Å, 1 O at 2.03 Å
   V: 5 F at 1.77–1.98 Å, 1 O at 1.82 Å, 1 V at 2.88 Å
   O: 2 V at 1.82 Å, 1 Li at 2.03 Å
   F: 1 to 2 V at 1.77–1.98 Å, 0 to 1 Li at 1.98–2.21 Å

2) Imm2, 125.6 Å³ per formula unit, energy above the lowest 0.0 kcal/mol; a = 5.916 Å, b = 6.356 Å, c = 6.679 Å
   Li: 5 F at 1.98–2.21 Å, 1 O at 2.03 Å
   V: 5 F at 1.77–1.98 Å, 1 O at 1.82 Å
   O: 2 V at 1.82 Å, 1 Li at 2.03 Å
   F: 1 to 2 V at 1.77–1.98 Å, 0 to 1 Li at 1.98–2.21 Å

3) P1, 137.4 Å³ per formula unit, energy above the lowest 4.4 kcal/mol; a = 4.807 Å, b = 5.537 Å, c = 10.436 Å, α = 89.5 °, β = 82.9 °, γ = 85.3 °
   Li: 4 F at 1.83–1.94 Å
   V: 4 to 5 F at 1.71–2.09 Å, 1 O at 1.65–1.99 Å
   O: 2 V at 1.65–1.99 Å
   F: 1 to 2 V at 1.71–2.09 Å, 0 to 1 Li at 1.83–1.94 Å

* * *

Crystal structures of V2O2F3 (±1.1 kcal/mol)

a) Cc, 79.9 Å³ per formula unit, energy above the lowest 0.0 kcal/mol
   V: 3 O at 1.85–2.04 Å, 3 F at 1.92–2.01 Å, 1 V at 2.84 Å
   V: 3 O at 1.71–2.01 Å, 3 F at 1.91–2.00 Å, 1 V at 2.84 Å
   O: 3 V at 1.85–2.01 Å
   O: 3 V at 1.71–2.04 Å
   F: 2 V at 1.91–2.01 Å
   F: 2 V at 1.92 Å
   F: 2 V at 1.93–2.00 Å
b) Cmcm, 86.2 Å³ per formula unit, energy above the lowest 11.4 kcal/mol
   V: 3 O at 1.86–2.02 Å, 3 F at 1.89–2.00 Å
   O: 3 V at 1.86–2.02 Å
   F: 2 V at 1.95 Å
   F: 2 V at 1.89–2.00 Å

* * *

Relaxed crystal structures (±1.2 kcal/mol per atom)

### LiV3O5F3
Space group Cc (No. 9), 48 atoms in the conventional cell
Cell: a = 8.901 Å, b = 10.899 Å, c = 4.988 Å, β = 91.44 °
Li ×4 at 0.5030 0.3374 0.7408; neighbours 3 F at 1.93–2.04 Å, 3 O at 2.10–2.22 Å
+++
(end of the data)

A police officer stands on a podium.
Incoming interim Minneapolis police Chief Amelia Huffman unveils the first major crime fighting initiative on Thursday that she would implement ahead of taking charge of the agency in mid-January. Mayor Jacob Frey said the city needed to address crime.
Tim Nelson | MPR News

Minneapolis Mayor Jacob Frey and incoming interim police Chief Amelia Huffman unveiled their first major public safety initiative on Thursday, saying they plan to redouble efforts to reduce carjacking and robberies. 

“These carjackings, let’s be real, they are violent, they are dangerous, people are terrified by them, and they need to stop,” Frey said at a press conference at Shiloh Temple International Ministries, a congregation on West Broadway Avenue in north Minneapolis. 

Next comes a data listing. The page continues afterwards.
Relaxed crystal structure (calculated, from a machine-learned potential, ±0.7 kcal/mol per atom)

### K2PSe3
Space group P2_1/c (No. 14), 48 atoms in the conventional cell
Cell: a = 13.529 Å, b = 12.248 Å, c = 8.711 Å, β = 91.26 °
K ×4 at 0.0852 0.7376 0.7706; neighbours 7 Se at 3.26–3.94 Å
K ×4 at 0.1855 0.4304 0.1765; neighbours 8 Se at 3.30–4.17 Å
K ×4 at 0.5665 0.2063 0.8374; neighbours 8 Se at 3.28–3.89 Å
K ×4 at 0.2920 0.1079 0.2192; neighbours 7 Se at 3.27–3.63 Å
P ×4 at 0.4313 0.0076 0.5715; neighbours 3 Se at 2.17–2.19 Å, 1 P at 2.27 Å
P ×4 at 0.0696 0.4709 0.5628; neighbours 3 Se at 2.18 Å, 1 P at 2.27 Å
Se ×4 at 0.3912 0.3202 0.0495; neighbours 1 P at 2.18 Å, 5 K at 3.27–3.43 Å
Se ×4 at 0.4679 0.5378 0.3065; neighbours 1 P at 2.17 Å, 5 K at 3.28–4.17 Å
Se ×4 at 0.3191 0.5991 0.9656; neighbours 1 P at 2.19 Å, 5 K at 3.30–3.94 Å
Se ×4 at 0.1880 0.9172 0.9996; neighbours 1 P at 2.19 Å, 5 K at 3.26–3.89 Å
Se ×4 at 0.0413 0.0277 0.3085; neighbours 1 P at 2.18 Å, 5 K at 3.30–3.75 Å
Se ×4 at 0.0964 0.1950 0.9809; neighbours 1 P at 2.19 Å, 5 K at 3.30–3.55 Å
Volume 180.4 Å³ per formula unit, formation energy -133 kcal/mol

-----

Crystal structure (computed, machine-learned potential, ±0.03 eV per atom)

### Cr3Ti4P6O24
Space group P-1 (No. 2), 37 atoms in the conventional cell
Cell: a = 6.351 Å, b = 8.087 Å, c = 9.399 Å, α = 105.97 °, β = 107.14 °, γ = 101.68 °
Ti ×2 at 0.0369 0.2084 0.0180; neighbours 6 O at 1.91–2.16 Å
Ti ×2 at 0.3891 0.9589 0.6208; neighbours 6 O at 1.85–2.16 Å
Cr ×2 at 0.2595 0.3038 0.7675; neighbours 5 O at 1.97–2.37 Å
Cr ×1 at 0.0000 0.5000 0.5000; neighbours 6 O at 2.05–2.46 Å
P ×2 at 0.4094 0.7408 0.8781; neighbours 4 O at 1.52–1.54 Å
P ×2 at 0.7729 0.3585 0.7302; neighbours 4 O at 1.49–1.56 Å
P ×2 at 0.8991 0.9013 0.6600; neighbours 4 O at 1.49–1.55 Å
O ×2 at 0.2955 0.5486 0.7586; neighbours 1 P at 1.52 Å, 2 Cr at 1.97–2.46 Å
O ×2 at 0.2594 0.7954 0.9713; neighbours 1 P at 1.52 Å, 1 Ti at 1.91 Å
O ×2 at 0.2009 0.4454 0.2000; neighbours 1 P at 1.49 Å, 1 Ti at 2.01 Å
O ×2 at 0.1253 0.2903 0.4274; neighbours 1 P at 1.49 Å, 1 Cr at 2.05 Å
O ×2 at 0.3513 0.2331 0.0020; neighbours 1 P at 1.53 Å, 1 Ti at 2.02 Å, 1 Cr at 2.37 Å
O ×2 at 0.0805 0.0568 0.1646; neighbours 1 P at 1.55 Å, 2 Ti at 2.08–2.16 Å
O ×2 at 0.9766 0.3098 0.8310; neighbours 1 P at 1.55 Å, 1 Cr at 2.06 Å, 1 Ti at 2.10 Å
O ×2 at 0.3086 0.0400 0.4223; neighbours 1 P at 1.55 Å, 2 Ti at 2.07–2.10 Å
O ×2 at 0.2228 0.6914 0.4407; neighbours 1 P at 1.55 Å, 1 Ti at 2.16 Å, 1 Cr at 2.18 Å
O ×2 at 0.4368 0.8636 0.7816; neighbours 1 P at 1.54 Å, 1 Ti at 1.85 Å
O ×2 at 0.1175 0.0294 0.6619; neighbours 1 P at 1.55 Å, 1 Ti at 2.03 Å, 1 Cr at 2.04 Å
O ×2 at 0.5422 0.2416 0.7257; neighbours 1 P at 1.56 Å, 1 Cr at 2.07 Å, 1 Ti at 2.11 Å
Volume 421.9 Å³ per formula unit, formation energy -99.06 eV per formula unit

-----

Crystal structures of HgCN2Cl2O (computed, ±5 kJ/mol)

a) P-1, 149.8 Å³ per formula unit, energy above the lowest 66.3 kJ/mol
   Hg: 2 to 3 Cl at 2.26–3.10 Å
   C: 1 O at 1.19 Å, 2 N at 1.37 Å
   N: 1 N at 1.32 Å, 1 C at 1.37 Å
   Cl: 1 to 2 Hg at 2.26–3.10 Å
   O: 1 C at 1.19 Å
b) P-1, 142.6 Å³ per formula unit, energy above the lowest 0.0 kJ/mol
   Hg: 3 to 4 Cl at 2.27–3.21 Å
   C: 1 O at 1.16–1.19 Å, 1 to 2 N at 1.23–1.37 Å
   N: 0 to 1 C at 1.23–1.37 Å, 1 to 2 N at 1.25–1.39 Å
   Cl: 1 to 3 Hg at 2.27–3.21 Å
   O: 1 C at 1.16–1.19 Å

Crystal structures of HgClO6

A) C2/c, 111.3 Å³ per formula unit, relative energy 85.5 kJ/mol

The mayor was joined by the MPD deputy chief he named to serve as interim chief when Medaria Arradondo retires in January. Arradondo did not attend the press conference.

Unrelated to the page above, a data listing:
____________
Relaxed crystal structures (computed, from a machine-learned potential, ±5 kJ/mol per atom)

### AsN2S2OF9
Space group P1 (No. 1), 30 atoms in the conventional cell
Cell: a = 7.278 Å, b = 7.968 Å, c = 8.856 Å, α = 100.32 °, β = 95.77 °, γ = 95.25 °
As ×1 at 0.6665 0.2961 0.5305; neighbours 3 F at 1.72 Å
As ×1 at 0.2505 0.6219 0.5127; neighbours 3 F at 1.72 Å
S ×1 at 0.2611 0.6123 0.9847; neighbours 1 O at 1.41 Å, 1 N at 1.48 Å, 2 F at 1.53 Å
S ×1 at 0.2699 0.9770 0.0626; neighbours 2 F at 1.59–1.70 Å, 1 N at 1.76 Å
S ×1 at 0.7754 0.7540 0.7617; neighbours 4 F at 1.54–1.76 Å
S ×1 at 0.7655 0.3310 0.0867; neighbours 1 N at 1.44 Å, 1 F at 1.65 Å
N ×1 at 0.2302 0.1889 0.5726; neighbours 2 F at 1.33–1.36 Å
N ×1 at 0.3300 0.7748 0.0924; neighbours 2 S at 1.48–1.76 Å
N ×1 at 0.7097 0.3979 0.2351; neighbours 1 S at 1.44 Å
N ×1 at 0.8468 0.8387 0.2206; neighbours 1 O at 1.10 Å
O ×1 at 0.7204 0.7877 0.2631; neighbours 1 N at 1.10 Å
O ×1 at 0.1579 0.5938 0.8382; neighbours 1 S at 1.41 Å
F ×1 at 0.6904 0.2406 0.7102; neighbours 1 As at 1.72 Å
F ×1 at 0.8740 0.4279 0.5659; neighbours 1 As at 1.73 Å
F ×1 at 0.7620 0.1192 0.4434; neighbours 1 As at 1.72 Å
F ×1 at 0.1660 0.0981 0.4294; neighbours 1 N at 1.36 Å
F ×1 at 0.5771 0.6047 0.7006; neighbours 1 S at 1.76 Å
F ×1 at 0.3139 0.8305 0.6053; neighbours 1 As at 1.72 Å
F ×1 at 0.6453 0.8674 0.8488; neighbours 1 S at 1.54 Å
F ×1 at 0.9407 0.9099 0.8096; neighbours 1 S at 1.61 Å
F ×1 at 0.7424 0.8032 0.6013; neighbours 1 S at 1.54 Å
F ×1 at 0.1052 0.1410 0.6608; neighbours 1 N at 1.33 Å
F ×1 at 0.0732 0.6753 0.3911; neighbours 1 As at 1.73 Å
F ×1 at 0.4521 0.0543 0.1767; neighbours 1 S at 1.59 Å
F ×1 at 0.8572 0.1477 0.0780; neighbours 1 S at 1.65 Å
F ×1 at 0.3018 0.1575 0.9859; neighbours 1 S at 1.70 Å
F ×1 at 0.4263 0.5075 0.9653; neighbours 1 S at 1.53 Å
F ×1 at 0.1633 0.4916 0.0755; neighbours 1 S at 1.53 Å
F ×1 at 0.8709 0.7127 0.0476
F ×1 at 0.4093 0.6238 0.3819; neighbours 1 As at 1.72 Å
Volume 249.8 Å³ per formula unit, formation energy -1673 kJ/mol

---

### Tb2CoGe6
Space group Amm2 (No. 38), 18 atoms in the conventional cell
Cell: a = 4.022 Å, b = 3.957 Å, c = 21.352 Å
Tb ×2 at 0.5000 0.5000 0.2777; neighbours 10 Ge at 2.96–3.19 Å, 6 Tb at 3.96–4.03 Å
Tb ×2 at 0.5000 0.0000 0.1131; neighbours 10 Ge at 3.01–3.31 Å, 4 Co at 3.08 Å, 6 Tb at 3.96–4.03 Å
Co ×2 at 0.0000 0.5000 0.0552; neighbours 5 Ge at 2.28–2.34 Å, 4 Tb at 3.08 Å
Ge ×2 at 0.5000 0.0000 0.4994; neighbours 2 Co at 2.34 Å, 5 Ge at 2.48–2.82 Å, 2 Tb at 3.13 Å
Ge ×2 at 0.5000 0.0000 0.3833; neighbours 5 Ge at 2.48–2.82 Å, 2 Tb at 3.00 Å
Ge ×2 at 0.0000 0.5000 0.4986; neighbours 2 Co at 2.32 Å, 5 Ge at 2.49–2.82 Å, 2 Tb at 3.17 Å
Ge ×2 at 0.0000 0.5000 0.3820; neighbours 5 Ge at 2.49–2.82 Å, 2 Tb at 3.00 Å
Ge ×2 at 0.0000 0.5000 0.1619; neighbours 1 Co at 2.28 Å, 2 Ge at 2.53 Å, 6 Tb at 3.01–3.19 Å
Ge ×2 at 0.0000 0.0000 0.2359; neighbours 2 Ge at 2.53 Å, 6 Tb at 2.96–3.31 Å
Volume 169.9 Å³ per formula unit, formation energy -466 kJ/mol

---

### Zr2CoRh
Space group Fm-3m (No. 225), 16 atoms in the conventional cell
Cell: a = 6.457 Å
Zr ×8 at 0.7500 0.2500 0.2500; neighbours 4 Co at 2.80 Å, 4 Rh at 2.80 Å, 6 Zr at 3.23 Å
Co ×4 at 0.0000 0.5000 0.0000; neighbours 8 Zr at 2.80 Å, 6 Rh at 3.23 Å
Rh ×4 at 0.5000 0.5000 0.0000; neighbours 8 Zr at 2.80 Å, 6 Co at 3.23 Å
Volume 67.3 Å³ per formula unit, formation energy -211 kJ/mol
Same arrangement of atoms: MgIr2Sn, Sc2IrPd, LiZr2Re, LiPt2Al

---

### RbK2CeCl6
____________

Huffman said that investigators and analysts believe repeat juvenile offenders are involved to a large degree. She said the department had identified nearly 40 minors with three or more arrests for robberies and other serious crimes, and more than half had five arrests. 

Huffman said although perpetrators needed to be held accountable, both she and Frey said the criminal justice system was not the only way to go. 

“These young people who are so at risk are our children, the future of our city, and we collectively need to do right by them and their families through just community-oriented responses to what we see happening,” Huffman said. “And those who are being harmed are also our families, our neighbors, our friends, our employees, hardworking people in the city of Minneapolis.” 

Frey and Huffman did not blame judges or juvenile justice officials for not taking criminal activity seriously. Huffman hoped that law enforcement, prosecutors and people who work with families could pool information.  

Frey told community activists at Shiloh that he heard their call for more youth programs, community centers and support for grassroots anti-violence initiatives. He said Minneapolis would ask for state help, especially since the anticipated budget surplus is $7 billion.  

The Rev. Jerry McAfee of New Salem Missionary Baptist Church called for a broader response to crime.

“Our community got a stake this. This behavior is not acceptable. And start doing some stuff about it. We can't wait for law enforcement to do it,” McAfee said. 

Others were more hesitant to voice support, noting long-running criticism of out-of-home placements for juveniles and concerns about racial inequities in the justice system.

In a move to build the department’s sworn personnel, Huffman asked that people consider applying for next year’s 160 police academy spots. In addition, the Police Department made a hiring change in November to allow lateral hires, rather than start every officer from scratch in an academy class. 

Huffman said they’d received about a dozen applications from officers already working elsewhere, and she hoped to get them on the street as soon as possible.